施耐德CA1坦克 - 维基百科,自由的百科全书
施耐德CA1坦克 (法語: Char Schneider CA1)是 法國 在 第一次世界大战 中研製的第一种 坦克。 當法國軍方決定要發展鐵絲網破壞車後,軍備局於1915年1月購買了兩輛不同型號的 霍爾特牽引車 (英语:Holt tractor) 交予施耐德公司研發,施耐德公司是當時法國一家大型軍火生產商,接到法國軍方要求開發一種重型火炮的牽引車的指示後,就派出公司的總設計師 尤金·布萊爾 (法语:Eugène Brillié) 為這一個項目進行研發。 兩種牽引車分別為霍爾特15噸牽引車(Track …
Schneider CA and CD in Italian Service - Tank Encyclopedia
2020年3月10日 · In reporting on French tank organization, Major Bennicelli wrote that the vehicles of the Schneider type were divided into ‘Groups’, each of which was comprised of 4 batteries of 4 tanks, totaling 16 tanks each. Four such groups were organized with each of these larger groups having a dedicated supply section attached.
Schneider CA1 - Wikipedia
Later that year, in an official answer to an inquiry by parliamentarian Paul Doumer regarding the progress achieved within French tank development, the designation "Schneider CA4" is used to indicate a design studied within the context of a larger order for two prototypes, weighing twenty tonnes and fitted with a cannon turret armed with the ...
Schneider CD Artillery Tractor - Tank Encyclopedia
2017年4月25日 · The Schneider CD was a WW1 tow truck that used the same Holt chassis as the Schneider CA1 tank. It was fitted with a winch. There is a dispute as to the reason why the letters CD were used.
新余钢铁股份有限公司新能源汽车硅钢项目CA4机组退火炉设备中 …
2025年2月18日 · 招标范围:1套CA4机组退火炉设备,CA4连退线从入口辊道台设备到出口辊道台设备,每条机组包括辐射管加热段、电加热段、电均热段、管冷段、缓冷段、快冷段、空冷段等设备。
List of combat vehicles of World War I - Wikipedia
World War One saw the start of modern armoured warfare with an emphasis on using motor vehicles to provide support to the infantry. Tanks came about as means to break the stalemate of trench warfare. They were developed to break through barbed wire …
CAC Woomera | Military Wiki | Fandom
Unfortunately, the novel fuel tanks never proved reliable, and in January 1943 the CA-4 prototype was completely destroyed in a mid-air explosion, probably due to a fuel leak. With a re-designed tail and rudder, and an improved nose armament of two 20 mm cannon and two .303 calibre machine guns, the CA-4 became the CA-11 Woomera.
CAC CA-4 and CA-11 WOOMERA · The Encyclopedia of Aircraft …
Unrelated to the page above, simulation data:
Proton affinities (computed, gas phase, 298.15 K, ±0.5 kcal/mol)

COC(=O)c1cccc(NC(=O)CBr)c1:

ion formed	atom	proton affinity (kcal/mol)
COC(=O)c1cccc(NC(=[OH+])CBr)c1	O	207.4
COC(=[OH+])c1cccc(NC(=O)CBr)c1	O	205.7
C[OH+]C(=O)c1cccc(NC(=O)CBr)c1	O	183.9

CC(CCN)C(=O)O:

ion formed	atom	proton affinity (kcal/mol)
CC(CC[NH3+])C(=O)O	N	229.2

C#CC1CCC(OC(C)=O)CC1:

ion formed	atom	proton affinity (kcal/mol)
C#CC1CCC(OC(C)=[OH+])CC1	O	201.2
C#CC1CCC([OH+]C(C)=O)CC1	O	185.7
2019年5月19日 · Fuel capacity was 2,709 litres (596 Imp gals), and to supplement this two 1,332 litre (293 Imp gal) auxiliary fuel tanks could be fitted under the centre-section where the bombs or torpedoes would be accommodated.
2017年11月21日 · The CA4-type receptacle is a 4-pin Federal Standard socket that complies to the NEMA XR-7 and IEC 60526 standards for X-ray cable plugs and receptacles.
康普瑞汀 - ChemicalBook
2020年10月23日 · 康普瑞汀(Combretastatin A4, CA4)是一种新型血管抑制剂,与秋水仙碱结构相似,作用靶点也相似,在体内靶向微管蛋白,抑制其聚合,并进一步选择性破坏肿瘤组织血管内皮细胞,使肿瘤组织血管闭合,导致肿瘤缺少氧气和养分,从而起到抗肿瘤作用。